Environmental impact of using endoscopes
Unrelated to the page above, a data listing:
**Reaction enthalpies from bond strengths (calculated, gas phase, 298.15 K, bond dissociation enthalpies in kJ/mol, ±2 kJ/mol)**

NCc1c[nH]c(O)n1 + Cl → NC(Cl)c1c[nH]c(O)n1 + [H][H]: ΔH 52.4 kJ/mol
  broken: C-H in NCc1c[nH]c(O)n1 340.7, Cl-H in Cl 431.1
  formed: C-Cl in NC(Cl)c1c[nH]c(O)n1 284.0, H-H in [H][H] 435.4
We often hear the question “Isn’t it better for the environment to use a reusable endoscope?” and we decided to put it to the test. That is why leading environmental professors from the University of Southern Denmark have investigated the impact of single-use bronchoscopes compared to the complex and resource demanding cleaning process of reusable bronchoscopes.2-5
Reprocessing of reusable endoscopes
The amount of disposable equipment and detergents used for reprocessing one reusable endoscope can be surprising for many. The picture illustrates an example of how much material is actually needed for cleaning one reusable endoscope.1
Complexity has a cost
Recently the US Center for Disease Control and Prevention (CDC) has published a new and more extensive guidance for the reprocessing of reusable endoscopes.2 The CDC is not alone; more and more national agencies and local institutions introduce strict(er) guidelines to minimise the risk of cross contamination and enhance patient safety.3-5
These guidelines call for extensive use of personal protection equipment and detergents, resulting not only in increased reprocessing costs but also in higher environmental burdens. This trend enables us to more confidently say that, from an environmental impact, there is not much difference between a reusable and a single-use bronchoscope – perhaps it may even be less impactful to choose the single-use?
“The use of cleaning materials and personal protective equipment determines that reusable bronchoscopes have comparable or higher material and energy consumption as well as emissions of CO2-equivalents and value of resource consumption to Ambu® aScope™ 4 Broncho single-use scopes.”6
The value of resources
Value of scarce resources in aScope™ 4 Broncho and materials used to reprocess reusable bronchoscopes.4
Materials used
Embodied energy in the materials of aScope™ 4 Broncho and materials used to reprocess reusable bronchoscopes.4
CO2-emission related to aScope™ 4 Broncho and materials used to reprocess reusable bronchoscopes.6
CO2 emissions, scarce resources, materials, etc. can be difficult to relate to – numbers can seem either very high or very low. We have put some of the numbers into perspective by relating them to activities we all know and understand.
Disposal of 1 aScope is equivalent to the disposal of 349 g of household waste7

1 aScope

349g household waste
CO2 emission equals
Everyday thousands of passengers fly from NYC to LA or the other way around making it one of the busiest air routes in the US.
The combined CO2 emission of 271 aScope 4 Broncho* equals one passenger flying one-way from LA to NYC**.
Or you can say that 271 bronchoscopies using aScope 4 Broncho have the same CO2 impact as the one passenger on the flight from LA to NYC.
* Both production and disposal
** According to Simapro version one person flying one km corresponds to 0.11 kg CO2
Read the study
In November, 2018, the American Journal of Environmental Protection published the results of their research: Comparative Study on Environmental Impacts of Reusable and Single-Use Bronchoscopes.
Read the study here.
Ofstead CL, Quick MR, Eiland JE, Adams SJ. A Glimpse At The True Cost Of Reprocessing Endoscopes: Results Of A Pilot Project. www.bostonscientific.com [Internet]. 2017; Available from: https://www.bostonscientific.com/content/dam/bostonscientific/uro-wh/portfolio-group/LithoVue/pdfs/Sterilization-Resource-Handout.pdf
Center for Disease Control and Prevention. Essential Elements of a Reprocessing Program for Flexible Endoscopes – Recommendations of the Healthcare Infection Control Practices Advisory Committee. 2016;1–12.
AAMI. American National Standard - Flexible and semi-rigid endoscope processing in health care facilities. 2015; Available from: https://my.aami.org/aamiresources/previewfiles/ST91_1504_preview.pdf
SGNA. SGNA Standards: standards of infection control in reprocessing of flexible gastrointestinal endoscopes. Gastroenterol Nurs [Internet]. 2012;33(1):70–80. Available from: https://www.sgna.org/Portals/0/Education/PDF/Standards-Guidelines/sgna_stand_of_infection_control_0812_FINAL.pdf
AORN. Guidelines and Tools for the Sterile Processing Team. 2018.
Sørensen B. L. and Grüttner H. Comparative Study on Environmental Impacts of Reusable and Single-Use Bronchoscopes. AJEP, 2018; 7(4) 55-62. Available from http://www.sciencepublishinggroup.com/journal/paperinfo?journalid=163&doi=10.11648/j.ajep.20180704.11
Nielsen, Thyge M. et al. 2016; Affalds-sortering på Gentofte Hospital.